Copy the lines further on from the one with "Li2MnCr3O8" on.

=====
Crystal structures (calculated, ±0.03 eV per atom)

Li3Mn4CrO8
Space group C2/m (No. 12), 32 atoms in the conventional cell
Cell: a = 10.551 Å, b = 5.830 Å, c = 5.941 Å, β = 124.07 °
Li ×4 at 0.2500 0.7500 0.5000; neighbours 6 O at 2.14–2.21 Å
Li ×2 at 0.0000 0.0000 0.5000; neighbours 6 O at 2.16–2.34 Å
Mn ×2 at 0.0000 0.5000 0.5000; neighbours 6 O at 2.09–2.19 Å
Mn ×2 at 0.5000 0.5000 0.0000; neighbours 6 O at 2.08–2.19 Å
Mn ×4 at 0.2500 0.7500 0.0000; neighbours 6 O at 1.96–2.23 Å
Cr ×2 at 0.0000 0.5000 0.0000; neighbours 6 O at 2.00–2.04 Å
O ×4 at 0.2333 0.5000 0.2075; neighbours 2 Mn at 1.98 Å, 1 Cr at 2.04 Å, 3 Li at 2.20–2.34 Å
O ×8 at 0.0051 0.7410 0.2457; neighbours 1 Cr at 2.00 Å, 3 Mn at 2.08–2.23 Å, 2 Li at 2.14–2.16 Å
O ×4 at 0.2499 0.0000 0.2202; neighbours 4 Mn at 1.96–2.19 Å, 2 Li at 2.21 Å
Volume 151.4 Å³ per formula unit, formation energy -34.75 eV per formula unit

Li2MnCr3O8
Space group P6_3mc (No. 186), 28 atoms in the conventional cell
Cell: a = 5.721 Å, c = 9.204 Å
Li ×2 at 0.6667 0.3333 0.3959; neighbours 4 O at 1.89–1.91 Å
Li ×2 at 0.0000 0.0000 0.4947; neighbours 4 O at 1.73–1.92 Å
Mn ×2 at 0.6667 0.3333 0.9854; neighbours 6 O at 1.94 Å
Cr ×6 at 0.8285 0.6571 0.7130; neighbours 6 O at 1.91–1.99 Å
O ×6 at 0.8322 0.6643 0.0980; neighbours 1 Li at 1.92 Å, 1 Mn at 1.94 Å, 2 Cr at 1.99 Å
O ×6 at 0.5206 0.4794 0.8456; neighbours 1 Li at 1.91 Å, 1 Mn at 1.94 Å, 2 Cr at 1.96 Å
O ×2 at 0.6667 0.3333 0.6011; neighbours 1 Li at 1.89 Å, 3 Cr at 1.91 Å
O ×2 at 0.0000 0.0000 0.8070; neighbours 1 Li at 1.73 Å, 3 Cr at 1.91 Å
Volume 130.5 Å³ per formula unit, formation energy -30.65 eV per formula unit

LiMnCr2O6
Space group P1 (No. 1), 10 atoms in the conventional cell
Cell: a = 2.869 Å, b = 5.775 Å, c = 6.349 Å, α = 102.12 °, β = 102.99 °, γ = 90.46 °
Li ×1 at 0.3364 0.1700 0.6726; neighbours 6 O at 2.07–2.14 Å
Mn ×1 at 0.6602 0.3478 0.3216; neighbours 6 O at 1.89–1.94 Å
Cr ×1 at 0.3365 0.6694 0.6639; neighbours 6 O at 1.96–1.98 Å
Cr ×1 at 0.0002 0.9806 0.0190; neighbours 6 O at 1.83–1.97 Å
O ×1 at 0.1719 0.5633 0.3388; neighbours 2 Mn at 1.89 Å, 1 Cr at 1.97 Å
O ×1 at 0.8554 0.9075 0.6972; neighbours 3 Cr at 1.94–1.97 Å, 2 Li at 2.09–2.14 Å
O ×1 at 0.1602 0.1243 0.3286; neighbours 1 Cr at 1.91 Å, 2 Mn at 1.94 Å, 1 Li at 2.09 Å
O ×1 at 0.8183 0.4304 0.6358; neighbours 1 Mn at 1.90 Å, 2 Cr at 1.97 Å, 2 Li at 2.12–2.13 Å
O ×1 at 0.4995 0.7703 0.9916; neighbours 3 Cr at 1.83–1.98 Å
O ×1 at 0.5028 0.2126 0.0139; neighbours 1 Mn at 1.89 Å, 2 Cr at 1.96 Å, 1 Li at 2.07 Å
Volume 100.0 Å³ per formula unit, formation energy -20.68 eV per formula unit

Li24Mn7Cr5O36
Space group P1 (No. 1), 72 atoms in the conventional cell
Cell: a = 4.906 Å, b = 9.541 Å, c = 13.005 Å, α = 97.25 °, β = 100.81 °, γ = 94.71 °
Li: neighbours 6 O at 1.97–2.21 Å
Mn: neighbours 6 O at 1.87–1.94 Å, 0 to 2 Mn at 2.81 Å
Cr: neighbours 6 O at 1.84–1.96 Å
O: neighbours 0 to 2 Mn at 1.87–1.94 Å, 0 to 2 Cr at 1.84–1.96 Å, 4 Li at 1.97–2.21 Å
Volume 589.7 Å³ per formula unit, formation energy -159.78 eV per formula unit

Li2Mn3CrO8
Space group P-1 (No. 2), 14 atoms in the conventional cell
Cell: a = 5.666 Å, b = 5.797 Å, c = 5.804 Å, α = 119.07 °, β = 118.92 °, γ = 90.06 °
Li ×1 at 0.0000 0.5000 0.0000; neighbours 6 O at 2.06–2.17 Å
Li ×1 at 0.5000 0.5000 0.5000; neighbours 6 O at 2.14–2.30 Å
Mn ×1 at 0.5000 0.0000 0.0000; neighbours 6 O at 1.91–2.18 Å
Mn ×1 at 0.5000 0.0000 0.5000; neighbours 6 O at 1.89–1.91 Å
=====

Li2MnCr3O8
Space group P6_3mc (No. 186), 28 atoms in the conventional cell
Cell: a = 5.721 Å, c = 9.204 Å
Li ×2 at 0.6667 0.3333 0.3959; neighbours 4 O at 1.89–1.91 Å
Li ×2 at 0.0000 0.0000 0.4947; neighbours 4 O at 1.73–1.92 Å
Mn ×2 at 0.6667 0.3333 0.9854; neighbours 6 O at 1.94 Å
Cr ×6 at 0.8285 0.6571 0.7130; neighbours 6 O at 1.91–1.99 Å
O ×6 at 0.8322 0.6643 0.0980; neighbours 1 Li at 1.92 Å, 1 Mn at 1.94 Å, 2 Cr at 1.99 Å
O ×6 at 0.5206 0.4794 0.8456; neighbours 1 Li at 1.91 Å, 1 Mn at 1.94 Å, 2 Cr at 1.96 Å
O ×2 at 0.6667 0.3333 0.6011; neighbours 1 Li at 1.89 Å, 3 Cr at 1.91 Å
O ×2 at 0.0000 0.0000 0.8070; neighbours 1 Li at 1.73 Å, 3 Cr at 1.91 Å
Volume 130.5 Å³ per formula unit, formation energy -30.65 eV per formula unit

LiMnCr2O6
Space group P1 (No. 1), 10 atoms in the conventional cell
Cell: a = 2.869 Å, b = 5.775 Å, c = 6.349 Å, α = 102.12 °, β = 102.99 °, γ = 90.46 °
Li ×1 at 0.3364 0.1700 0.6726; neighbours 6 O at 2.07–2.14 Å
Mn ×1 at 0.6602 0.3478 0.3216; neighbours 6 O at 1.89–1.94 Å
Cr ×1 at 0.3365 0.6694 0.6639; neighbours 6 O at 1.96–1.98 Å
Cr ×1 at 0.0002 0.9806 0.0190; neighbours 6 O at 1.83–1.97 Å
O ×1 at 0.1719 0.5633 0.3388; neighbours 2 Mn at 1.89 Å, 1 Cr at 1.97 Å
O ×1 at 0.8554 0.9075 0.6972; neighbours 3 Cr at 1.94–1.97 Å, 2 Li at 2.09–2.14 Å
O ×1 at 0.1602 0.1243 0.3286; neighbours 1 Cr at 1.91 Å, 2 Mn at 1.94 Å, 1 Li at 2.09 Å
O ×1 at 0.8183 0.4304 0.6358; neighbours 1 Mn at 1.90 Å, 2 Cr at 1.97 Å, 2 Li at 2.12–2.13 Å
O ×1 at 0.4995 0.7703 0.9916; neighbours 3 Cr at 1.83–1.98 Å
O ×1 at 0.5028 0.2126 0.0139; neighbours 1 Mn at 1.89 Å, 2 Cr at 1.96 Å, 1 Li at 2.07 Å
Volume 100.0 Å³ per formula unit, formation energy -20.68 eV per formula unit

Li24Mn7Cr5O36
Space group P1 (No. 1), 72 atoms in the conventional cell
Cell: a = 4.906 Å, b = 9.541 Å, c = 13.005 Å, α = 97.25 °, β = 100.81 °, γ = 94.71 °
Li: neighbours 6 O at 1.97–2.21 Å
Mn: neighbours 6 O at 1.87–1.94 Å, 0 to 2 Mn at 2.81 Å
Cr: neighbours 6 O at 1.84–1.96 Å
O: neighbours 0 to 2 Mn at 1.87–1.94 Å, 0 to 2 Cr at 1.84–1.96 Å, 4 Li at 1.97–2.21 Å
Volume 589.7 Å³ per formula unit, formation energy -159.78 eV per formula unit

Li2Mn3CrO8
Space group P-1 (No. 2), 14 atoms in the conventional cell
Cell: a = 5.666 Å, b = 5.797 Å, c = 5.804 Å, α = 119.07 °, β = 118.92 °, γ = 90.06 °
Li ×1 at 0.0000 0.5000 0.0000; neighbours 6 O at 2.06–2.17 Å
Li ×1 at 0.5000 0.5000 0.5000; neighbours 6 O at 2.14–2.30 Å
Mn ×1 at 0.5000 0.0000 0.0000; neighbours 6 O at 1.91–2.18 Å
Mn ×1 at 0.5000 0.0000 0.5000; neighbours 6 O at 1.89–1.91 Å